# Given
____________
Acidities (computed, gas phase, 298.15 K, ±0.6 kcal/mol)

**C#Cc1cc(C(C)(C)C)cc(C(F)(F)F)c1**

ion formed: atom; deprotonation enthalpy (kcal/mol)
- [C-]#Cc1cc(C(C)(C)C)cc(C(F)(F)F)c1: C; 365.2

**NCC1CCCC1C(=O)O**

- NCC1CCCC1C(=O)[O-]: O; 342.0
- NCC1CCC[C-]1C(=O)O: C; 367.3
____________

# Exercise
Give each line further up that contains "phase".

# Solution
Acidities (computed, gas phase, 298.15 K, ±0.6 kcal/mol)

This site invites you to discover the TOTAL Universe. It is a new vision of the Universe and things, a New Paradigm for Science, that is to say, a new base, new fundamental principles. It's also a new vision of the question of God. The world, its sciences, its foundations, etc., in short, all that makes that the world is what it is, are not good bases. The TOTAL Universe, the New Paradigm, it is thus also the base of a New World.
All that is presented:
- in seven videos which you are invited to view in the Video page of the site.
- in seven books in PDF format which correspond to the videos,
free downloadable in the Download page.
- Other documents are also available for free download.
Share freely all the videos, the books and the documents of this site.
The scientific problem number 1 is in fact the problem of the Negation,
a very sneaky problem which has escaped up to now, like a vicious serpent.
Negation as Lie, Falseness, Error, Paradox, etc. And Negation as Negative, Negativity, Evil, etc.
It is the philosophical and scientific enigma to be solved, and all the Light is done on the Universe and things.
The Paradigm of the TOTAL Universe is the one which solves the mystery of the Negation.
The Negation is the fundamental Problem of Universe and Science, and the root of all the problems and all the evils of the world.
The mystery of the Negation, it is the question of the Devil, enlightened by the Paradigm of the TOTAL Universe, the Science of God.
And also, the Paradigm of the TOTAL Universe allows us to discover the Alternation,
which is all the opposite of the Negation. The Alternation is the Nature,
the Logic and the normal Functioning of the Universe, the TOTAL Universe to be specific.
Alternation as Truth, Coherence, Correctness, etc. And Alternation as Affirmative, Positivity, Good, etc.
For more information, see:
- Video 4: The Negation of the TOTAL Universe: the Problem, the Error, the Evil
- Video 5: Earth of Negation in a Universe of Negation; the TOTAL Universe: the Origin and the Goal of the Life
- Video 6: The XERY: the Universal Equivalence, the Union, the Unity, the Love
Or freely download the corresponding books in PDF format:
Book 4: The Negation of the TOTAL Universe: the Problem, the Error, the Evil
Book 5: Earth of Negation in a Universe of Negation; the TOTAL Universe: the Origin and the Goal of the Life
Book 6: The New Universe, the "New Heavens" and the "New Earth"
Two things X and Y, whatever is their Difference, are Equivalent,
they are fundamentally the only and same TOTAL Universe.
Click here
to download freely the Book of the Video 3 in PDF format.
This is the first of the seven Videos:
Click here to go to the page of all the
Videos of the New Paradigm.
Or freely download the following books in PDF format:
Book 1: The OMEGA: the Set, the TOTAL Reality
Book 2: The ALPHA: the Element, the Generator of all Things
And click the image or here to download a special PDF document: The Request of Forgiveness.